Good for you channce. I’m still good friends with my ex. When I was dating my current wife we went on a camping trip to the ocean with my ex and her husband. Since I am a photographer, I also photographed their wedding and while I was single, I also spent every Thanksgiving with her and her husband. Sometimes relationships just end with no party responsible for causing the marriage to end. I looked back at the years I’d invested in the relationship and decided why end a great friendship.
Our institution is quite nice, thank you very much. In 21 years we’ve had fires to put out and repairs to be made to walls, ceilings and floors, but the work, like a great symphonic composition, resonates in those walls, ceilings and floors and we are proud of it.
Congrats channce, Burgundy and js305! My husband and I are only coming up on our third anniversary, but so far so good. Can definitely report on the truth of “love is a verb,” but it’s worth it.
Northwoodser over 15 years ago
Better to have loved,—-etc.
hotmetalbuttons over 15 years ago
I was married once, too. It made a lifetime seem like hell! (Just kidding. It wasn’t that bad. We were young and dumb.)
bald over 15 years ago
better to find out after only 6 months and not 10 years and a bunch of kids
Allan CB Premium Member over 15 years ago
poorkid: AMEN! LOL Truer words were never spoken.
Radical-Knight over 15 years ago
I might be able to figure them out if they would just slow down and quit changing!!
Silverpearl over 15 years ago
You have to both work at it to make it last.
cleokaya over 15 years ago
Good for you channce. I’m still good friends with my ex. When I was dating my current wife we went on a camping trip to the ocean with my ex and her husband. Since I am a photographer, I also photographed their wedding and while I was single, I also spent every Thanksgiving with her and her husband. Sometimes relationships just end with no party responsible for causing the marriage to end. I looked back at the years I’d invested in the relationship and decided why end a great friendship.
Jogger2 over 15 years ago
Marriage is a wonderful institution…but who wants to live in an institution? – Groucho Marx
circuit7 over 15 years ago
Our institution is quite nice, thank you very much. In 21 years we’ve had fires to put out and repairs to be made to walls, ceilings and floors, but the work, like a great symphonic composition, resonates in those walls, ceilings and floors and we are proud of it.
oldseadog over 15 years ago
“Tis better to have loved and lost…much better.”
DebJ4 over 15 years ago
When people ask my sister how long she has been divorced, she always gives a big sigh, rolls her eyes, and replies: “Not nearly long enough!”
Next comes calculated results. The piece continues afterwards.
____________
# Conformers (calculated, isolated molecules, atoms numbered as in the SMILES, hydrogens last, machine-learned potential, ±0.1 kcal/mol)

## CC[C@H](C)CCSC

| conformer | shape | relative energy (kcal/mol) |
| --- | --- | --- |
| 1 | C1-C2-C3-C4 -173°; C2-C3-C5-C6 -179°; C3-C5-C6-S7 56°; C5-C6-S7-C8 61° | 0.00 |
| 2 | C1-C2-C3-C4 -59°; C2-C3-C5-C6 -57°; C3-C5-C6-S7 -53°; C5-C6-S7-C8 -60° | 0.08 |
| 3 | C1-C2-C3-C4 -174°; C2-C3-C5-C6 178°; C3-C5-C6-S7 58°; C5-C6-S7-C8 176° | 0.26 |
| 4 | C1-C2-C3-C4 68°; C2-C3-C5-C6 -54°; C3-C5-C6-S7 -56°; C5-C6-S7-C8 -63° | 0.35 |
| 5 | C1-C2-C3-C4 -174°; C2-C3-C5-C6 -179°; C3-C5-C6-S7 171°; C5-C6-S7-C8 69° | 0.50 |

## CC[C@H](C)N[N+](=O)[O-]

| conformer | shape | relative energy (kcal/mol) |
| --- | --- | --- |
| 1 | C1-C2-C3-C4 -173°; C2-C3-N5-N6 -171°; C3-N5-N6-O7 29° | 0.00 |
| 2 | C1-C2-C3-C4 -61°; C2-C3-N5-N6 -173°; C3-N5-N6-O7 -154° | 0.33 |
| 3 | C1-C2-C3-C4 61°; C2-C3-N5-N6 -61°; C3-N5-N6-O7 153° | 0.47 |
| 4 | C1-C2-C3-C4 -172°; C2-C3-N5-N6 -149°; C3-N5-N6-O7 159° | 0.67 |
| 5 | C1-C2-C3-C4 -179°; C2-C3-N5-N6 -83°; C3-N5-N6-O7 -29° | 0.67 |

## CC[C@H](C)OP(=O)(O)O

| conformer | shape | relative energy (kcal/mol) |
| --- | --- | --- |
| 1 | C1-C2-C3-C4 -177°; C2-C3-O5-P6 -144°; C3-O5-P6-O7 -49°; O5-P6-O8-H19 -157°; O5-P6-O9-H20 102° | 0.00 |
| 2 | C1-C2-C3-C4 58°; C2-C3-O5-P6 -136°; C3-O5-P6-O7 -51°; O5-P6-O8-H19 105°; O5-P6-O9-H20 -158° | 0.93 |
| 3 | C1-C2-C3-C4 -179°; C2-C3-O5-P6 -134°; C3-O5-P6-O7 178°; O5-P6-O8-H19 -171°; O5-P6-O9-H20 102° | 1.22 |
| 4 | C1-C2-C3-C4 -66°; C2-C3-O5-P6 -98°; C3-O5-P6-O7 50°; O5-P6-O8-H19 46°; O5-P6-O9-H20 152° | 1.48 |
| 5 | C1-C2-C3-C4 58°; C2-C3-O5-P6 -95°; C3-O5-P6-O7 51°; O5-P6-O8-H19 150°; O5-P6-O9-H20 47° | 1.68 |

## CC[C@H](C)OS(=O)(=O)O

| conformer | shape | relative energy (kcal/mol) |
| --- | --- | --- |
| 1 | C1-C2-C3-C4 -178°; C2-C3-O5-S6 -143°; C3-O5-S6-O7 -175°; O5-S6-O9-H19 83° | 0.00 |
| 2 | C1-C2-C3-C4 -178°; C2-C3-O5-S6 -127°; C3-O5-S6-O7 175°; O5-S6-O9-H19 -85° | 0.34 |
| 3 | C1-C2-C3-C4 -63°; C2-C3-O5-S6 -138°; C3-O5-S6-O7 -175°; O5-S6-O9-H19 83° | 0.70 |
| 4 | C1-C2-C3-C4 58°; C2-C3-O5-S6 -138°; C3-O5-S6-O7 -40°; O5-S6-O9-H19 83° | 0.89 |
| 5 | C1-C2-C3-C4 -178°; C2-C3-O5-S6 -136°; C3-O5-S6-O7 -66°; O5-S6-O9-H19 86° | 1.33 |

## CC[C@H](C)P(C)(C)=O

| conformer | shape | relative energy (kcal/mol) |
| --- | --- | --- |
| 1 | C1-C2-C3-C4 -63°; C2-C3-P5-C6 -173° | 0.00 |
| 2 | C1-C2-C3-C4 -66°; C2-C3-P5-C6 51° | 0.09 |
| 3 | C1-C2-C3-C4 -169°; C2-C3-P5-C6 170° | 0.68 |
| 4 | C1-C2-C3-C4 -174°; C2-C3-P5-C6 37° | 1.59 |
| 5 | C1-C2-C3-C4 -142°; C2-C3-P5-C6 64° | 1.66 |

## CCC[C@H](C)C(=O)OO

| conformer | shape | relative energy (kcal/mol) |
| --- | --- | --- |
| 1 | C1-C2-C3-C4 180°; C2-C3-C4-C5 -178°; C3-C4-C6-O7 58°; C4-C6-O8-O9 -180°; C6-O8-O9-H21 0°; hydrogen bond O9-H···O7 1.83 Å | 0.00 |
| 2 | C1-C2-C3-C4 -175°; C2-C3-C4-C5 -64°; C3-C4-C6-O7 75°; C4-C6-O8-O9 178°; C6-O8-O9-H21 1°; hydrogen bond O9-H···O7 1.84 Å | 0.92 |
| 3 | C1-C2-C3-C4 -177°; C2-C3-C4-C5 -65°; C3-C4-C6-O7 62°; C4-C6-O8-O9 180°; C6-O8-O9-H21 0°; hydrogen bond O9-H···O7 1.83 Å | 0.96 |
| 4 | C1-C2-C3-C4 -59°; C2-C3-C4-C5 -60°; C3-C4-C6-O7 76°; C4-C6-O8-O9 177°; C6-O8-O9-H21 1°; hydrogen bond O9-H···O7 1.83 Å | 1.17 |
| 5 | C1-C2-C3-C4 178°; C2-C3-C4-C5 67°; C3-C4-C6-O7 115°; C4-C6-O8-O9 178°; C6-O8-O9-H21 1°; hydrogen bond O9-H···O7 1.83 Å | 1.23 |
____________
-- end --
js305 over 15 years ago
My wife and I have been married for 60 years this year—She’s been married to me for 30, I’ve been married to her for 30, seems like 60 all together…
Really, we are satisfied pretty well with each other, just never go to bed mad, irritated, yes, but not mad.
Dkram over 15 years ago
Hey Deborah, My sister feels the same way.
kfaatz925 over 15 years ago
Congrats channce, Burgundy and js305! My husband and I are only coming up on our third anniversary, but so far so good. Can definitely report on the truth of “love is a verb,” but it’s worth it.